How to deduce the centripetal acceleration formula?

How to deduce the centripetal acceleration formula?

First draw (a sector)
In DT time, the magnitude of V remains unchanged, and its direction change angle = displacement radian D θ
DV = V-V '(vector subtraction) = VD θ (D θ is infinitesimal, arc length is about chord length)

Is there something wrong with the centripetal acceleration formula
I know how to deduce the centripetal acceleration formula, but after learning trigonometric function, the problem comes out. It is obtained by using the ratio of arc length and velocity difference equal to the ratio of velocity and radius, and by using the differential method, the arc length is approximately equal to the chord length. However, we can use trigonometric function a ^ 2 = B ^ 2 + C ^ 2-2bccosa to get chord length directly and work out another formula. Why use differential method to work out inaccurate value?

No problem. This is based on calculus. If you want to study physics in the future, it will be mentioned in mechanics
The amount of knowledge is not the same

Expression of centripetal acceleration
an=________ =________ =________ =________ =________

The expression of centripetal acceleration an = V ^ 2 / r = ω ^ 2R = (2 π / T) ^ 2R = V ω = (2 π f) ^ 2R

How many formulas are there for centripetal acceleration?

From Newton's second law
A (direction) = f (direction) / M
A (direction) = V ^ 2 / r = ω ^ 2R = ω v = (2 π / T) ^ 2 * r = (2 π f) ^ 2 * r

Which formula is better for two questions
1. It is known that the temperature of the air in the container is 40 ℃ and the pressure is 8000pa. At this time, the volume of compressed air in the container is one-fifth of the original volume, and the pressure is 425000pa
Find the temperature of the air at this time
2. The limit positive space is 1.00 * 10 to the power of - 18. Let the temperature be 20 ℃
Find the average number of molecules in 1cm and 179; air under this vacuum

1. PV = NRT (n is the amount of gas substance, which remains unchanged in the question; R is the gas constant, 8.314j / (mol * k))
2. PV = NRT (n is the amount of gas substance, converted to the number of molecules, 1mol = 6.02 * (10 ^ 23))

It's not hard. I just forgot the formula,
In a 100 meter deep mine, the accumulated water is 9 cubic meters per minute. In order not to let the water stay in the mine, how much power pump should be used to pump water?
A pump, with a flow rate of 300 cubic meters per hour, can pump water to a maximum height of 18m, a speed of 1500r / min, an efficiency of 80%, and a weight of 12kg
What kind of motor can drive it to work normally

1:P=FS F=pvg=1000*(9/60)*10=1500N s=100m
P = 150 kw
In fact, the work needed to deliver 0.15 cubic meters of water to 100 meters per second is power
2: I don't quite understand this. What do you want to do with speed and weight? If not, it's the same as the above question, but it needs to be divided by 80%

What are the formulas for efficiency and power

Efficiency and power are two different concepts
Efficiency = output power / input power x 100%
Power refers to the ability to do work per unit time. DC power = uxi, AC power = UXIX power factor

Physical formula, ratio formula, definition formula and determination formula are different and meaningful

The ratio formula is the ratio of two physical quantities. It is a big concept. The definition formula is the formula that defines the physical quantity. The determination formula is the formula that determines the physical quantity. There is no obvious boundary between the two. Just like Ohm's law, it is the definition formula of resistance and the determination formula of current. They are all ratio formulas

How many formulas are there in terms of physical free fall?

There is only one formula
The rest is moving in a straight line with constant velocity. Change the displacement x to h; change the acceleration a to G; and remember that the exit velocity of the free falling body is 0
All the formulas come out
The free falling body is only a uniformly accelerated linear motion with initial velocity of 0 and acceleration of G

What is the meaning of free falling motion formula?
What is the general value of G

Acceleration of a 1 kg object falling

# Request
Copy the lines below exactly.

# Material
~~~
**Bond dissociation enthalpies (computed, isolated molecules, 298.15 K, ±2 kJ/mol)**

CCc1c(C)cccc1C

{"bond": "C-H", "radicals_formed": "CCc1c(C)c[c]cc1C + [H] (hydrogen atom)", "bond_dissociation_enthalpy_kj_per_mol": 471}
{"bond": "C-H", "radicals_formed": "CCc1c(C)[c]ccc1C + [H] (hydrogen atom)", "bond_dissociation_enthalpy_kj_per_mol": 470}
{"bond": "C-C", "radicals_formed": "CCc1[c]cccc1C + [CH3] (methyl radical)", "bond_dissociation_enthalpy_kj_per_mol": 425}
{"bond": "C-H", "radicals_formed": "[CH2]Cc1c(C)cccc1C + [H] (hydrogen atom)", "bond_dissociation_enthalpy_kj_per_mol": 424}
{"bond": "C-C", "radicals_formed": "[CH2]C (ethyl radical) + Cc1[c]c(C)ccc1", "bond_dissociation_enthalpy_kj_per_mol": 421}
{"bond": "C-H", "radicals_formed": "C[CH]c1c(C)cccc1C + [H] (hydrogen atom)", "bond_dissociation_enthalpy_kj_per_mol": 382}
{"bond": "C-H", "radicals_formed": "[CH2]c1cccc(C)c1CC + [H] (hydrogen atom)", "bond_dissociation_enthalpy_kj_per_mol": 375}
{"bond": "C-C", "radicals_formed": "[CH3] (methyl radical) + [CH2]c1c(C)cccc1C", "bond_dissociation_enthalpy_kj_per_mol": 318}

CCc1c(C)cccc1C#N

{"bond": "C-C", "radicals_formed": "CCc1[c]cccc1C + [C]#N", "bond_dissociation_enthalpy_kj_per_mol": 563}
{"bond": "C-H", "radicals_formed": "CCc1c(C#N)[c]ccc1C + [H] (hydrogen atom)", "bond_dissociation_enthalpy_kj_per_mol": 479}
{"bond": "C-H", "radicals_formed": "CCc1c(C)c[c]cc1C#N + [H] (hydrogen atom)", "bond_dissociation_enthalpy_kj_per_mol": 474}
{"bond": "C-H", "radicals_formed": "CCc1c(C)[c]ccc1C#N + [H] (hydrogen atom)", "bond_dissociation_enthalpy_kj_per_mol": 471}
{"bond": "C-C", "radicals_formed": "[CH2]C (ethyl radical) + Cc1[c]c(C#N)ccc1", "bond_dissociation_enthalpy_kj_per_mol": 437}
{"bond": "C-C", "radicals_formed": "CCc1[c]cccc1C#N + [CH3] (methyl radical)", "bond_dissociation_enthalpy_kj_per_mol": 432}
{"bond": "C-H", "radicals_formed": "[CH2]Cc1c(C)cccc1C#N + [H] (hydrogen atom)", "bond_dissociation_enthalpy_kj_per_mol": 428}
{"bond": "C-H", "radicals_formed": "C[CH]c1c(C)cccc1C#N + [H] (hydrogen atom)", "bond_dissociation_enthalpy_kj_per_mol": 381}
{"bond": "C-H", "radicals_formed": "[CH2]c1cccc(C#N)c1CC + [H] (hydrogen atom)", "bond_dissociation_enthalpy_kj_per_mol": 378}
{"bond": "C-C", "radicals_formed": "[CH3] (methyl radical) + [CH2]c1c(C)cccc1C#N", "bond_dissociation_enthalpy_kj_per_mol": 322}

* * *

Computed bond dissociation enthalpies of COCC(Cl)CO (isolated molecules, 298.15 K, machine-learned potential, ±1.8 kJ/mol)

bond: radicals formed; bond dissociation enthalpy (kJ/mol)
C-O: [CH3] + [O]CC(Cl)CO; 350
C-O: C[O] + [CH2]C(Cl)CO; 355
C-C: [CH2]OC + OC[CH]Cl; 362
C-Cl: COC[CH]CO + [Cl]; 359
C-C: COC[CH]Cl + [CH2]O; 366
C-O: [CH2]C(Cl)COC + [OH]; 399
C-H: [CH2]OCC(Cl)CO + [H]; 405
C-H: CO[CH]C(Cl)CO + [H]; 390
C-H: COC[C](Cl)CO + [H]; 411
C-H: COCC(Cl)[CH]O + [H]; 387
O-H: COCC(Cl)C[O] + [H]; 447

* * *

**Computed conformers (gas phase, atoms numbered as in the SMILES, hydrogens last, ±0.4 kJ/mol)**

O=C(CCc1ccccc1)/N=C\C1CCC1:

conformer: shape | ΔE (kJ/mol)
1: O1-C2-C3-C4 32°; C2-C3-C4-C5 65°; C3-C4-C5-C6 -103°; O1-C2-N11-C12 -84°; N11-C12-C13-C14 122° | 0.0
2: O1-C2-C3-C4 32°; C2-C3-C4-C5 64°; C3-C4-C5-C6 74°; O1-C2-N11-C12 -85°; N11-C12-C13-C14 132° | 5.9
3: O1-C2-C3-C4 -139°; C2-C3-C4-C5 55°; C3-C4-C5-C6 45°; O1-C2-N11-C12 60°; N11-C12-C13-C14 -111° | 10.3
4: O1-C2-C3-C4 -5°; C2-C3-C4-C5 179°; C3-C4-C5-C6 -88°; O1-C2-N11-C12 74°; N11-C12-C13-C14 138° | 13.1

O=C(CCc1ccccc1)/N=C/CO:
~~~

# Reply
**Bond dissociation enthalpies (computed, isolated molecules, 298.15 K, ±2 kJ/mol)**

CCc1c(C)cccc1C

{"bond": "C-H", "radicals_formed": "CCc1c(C)c[c]cc1C + [H] (hydrogen atom)", "bond_dissociation_enthalpy_kj_per_mol": 471}
{"bond": "C-H", "radicals_formed": "CCc1c(C)[c]ccc1C + [H] (hydrogen atom)", "bond_dissociation_enthalpy_kj_per_mol": 470}
{"bond": "C-C", "radicals_formed": "CCc1[c]cccc1C + [CH3] (methyl radical)", "bond_dissociation_enthalpy_kj_per_mol": 425}
{"bond": "C-H", "radicals_formed": "[CH2]Cc1c(C)cccc1C + [H] (hydrogen atom)", "bond_dissociation_enthalpy_kj_per_mol": 424}
{"bond": "C-C", "radicals_formed": "[CH2]C (ethyl radical) + Cc1[c]c(C)ccc1", "bond_dissociation_enthalpy_kj_per_mol": 421}
{"bond": "C-H", "radicals_formed": "C[CH]c1c(C)cccc1C + [H] (hydrogen atom)", "bond_dissociation_enthalpy_kj_per_mol": 382}
{"bond": "C-H", "radicals_formed": "[CH2]c1cccc(C)c1CC + [H] (hydrogen atom)", "bond_dissociation_enthalpy_kj_per_mol": 375}
{"bond": "C-C", "radicals_formed": "[CH3] (methyl radical) + [CH2]c1c(C)cccc1C", "bond_dissociation_enthalpy_kj_per_mol": 318}

CCc1c(C)cccc1C#N

{"bond": "C-C", "radicals_formed": "CCc1[c]cccc1C + [C]#N", "bond_dissociation_enthalpy_kj_per_mol": 563}
{"bond": "C-H", "radicals_formed": "CCc1c(C#N)[c]ccc1C + [H] (hydrogen atom)", "bond_dissociation_enthalpy_kj_per_mol": 479}
{"bond": "C-H", "radicals_formed": "CCc1c(C)c[c]cc1C#N + [H] (hydrogen atom)", "bond_dissociation_enthalpy_kj_per_mol": 474}
{"bond": "C-H", "radicals_formed": "CCc1c(C)[c]ccc1C#N + [H] (hydrogen atom)", "bond_dissociation_enthalpy_kj_per_mol": 471}
{"bond": "C-C", "radicals_formed": "[CH2]C (ethyl radical) + Cc1[c]c(C#N)ccc1", "bond_dissociation_enthalpy_kj_per_mol": 437}
{"bond": "C-C", "radicals_formed": "CCc1[c]cccc1C#N + [CH3] (methyl radical)", "bond_dissociation_enthalpy_kj_per_mol": 432}
{"bond": "C-H", "radicals_formed": "[CH2]Cc1c(C)cccc1C#N + [H] (hydrogen atom)", "bond_dissociation_enthalpy_kj_per_mol": 428}
{"bond": "C-H", "radicals_formed": "C[CH]c1c(C)cccc1C#N + [H] (hydrogen atom)", "bond_dissociation_enthalpy_kj_per_mol": 381}
{"bond": "C-H", "radicals_formed": "[CH2]c1cccc(C#N)c1CC + [H] (hydrogen atom)", "bond_dissociation_enthalpy_kj_per_mol": 378}
{"bond": "C-C", "radicals_formed": "[CH3] (methyl radical) + [CH2]c1c(C)cccc1C#N", "bond_dissociation_enthalpy_kj_per_mol": 322}

* * *

Computed bond dissociation enthalpies of COCC(Cl)CO (isolated molecules, 298.15 K, machine-learned potential, ±1.8 kJ/mol)

bond: radicals formed; bond dissociation enthalpy (kJ/mol)
C-O: [CH3] + [O]CC(Cl)CO; 350
C-O: C[O] + [CH2]C(Cl)CO; 355
C-C: [CH2]OC + OC[CH]Cl; 362
C-Cl: COC[CH]CO + [Cl]; 359
C-C: COC[CH]Cl + [CH2]O; 366
C-O: [CH2]C(Cl)COC + [OH]; 399
C-H: [CH2]OCC(Cl)CO + [H]; 405
C-H: CO[CH]C(Cl)CO + [H]; 390
C-H: COC[C](Cl)CO + [H]; 411
C-H: COCC(Cl)[CH]O + [H]; 387
O-H: COCC(Cl)C[O] + [H]; 447

* * *

**Computed conformers (gas phase, atoms numbered as in the SMILES, hydrogens last, ±0.4 kJ/mol)**

O=C(CCc1ccccc1)/N=C\C1CCC1:

conformer: shape | ΔE (kJ/mol)
1: O1-C2-C3-C4 32°; C2-C3-C4-C5 65°; C3-C4-C5-C6 -103°; O1-C2-N11-C12 -84°; N11-C12-C13-C14 122° | 0.0
2: O1-C2-C3-C4 32°; C2-C3-C4-C5 64°; C3-C4-C5-C6 74°; O1-C2-N11-C12 -85°; N11-C12-C13-C14 132° | 5.9
3: O1-C2-C3-C4 -139°; C2-C3-C4-C5 55°; C3-C4-C5-C6 45°; O1-C2-N11-C12 60°; N11-C12-C13-C14 -111° | 10.3
4: O1-C2-C3-C4 -5°; C2-C3-C4-C5 179°; C3-C4-C5-C6 -88°; O1-C2-N11-C12 74°; N11-C12-C13-C14 138° | 13.1

O=C(CCc1ccccc1)/N=C/CO: